What is written communication?
The written communication It is one that is done through words and according to a code, always written on supports such as paper, mobile screens, computers, etc. In general, we can identify the code with the language in which the communication is verified, although there are codes of other types.
In its beginnings, written communication was carried out through pictograms. It was the Phoenicians who invented alphabetic writing, in which each letter represents a sound. This is the system we still use today.
Alphabetic writing has been a fundamental technology for the development of civilization. It allowed recording knowledge and transmitting it from generation to generation.
In our digital age, written communication has invaded the screens: we find it on social networks, web pages and in the billions of emails that are sent daily.
It can also be seen on city walls (like graffiti), in all kinds of advertisements, in books, notebooks, and on any surface capable of holding a written sign (paper, wood, rocks, screens, etc. .).
Characteristics of written communication
Persists in time
What is recorded in writing does not depend on individual memory, nor will it be lost in oblivion when the members of a generation die, but remains in time.
Allows communication over distance
Whether in the form of books, magazines, emails, or instant messages, written communication can reach recipients anywhere in the world.
is sequential
Contrary to oral communication, which is received by a listener almost at the same time that it is emitted by the speaker, written communication is sequential: first it is emitted and then it is received; that is, first the sender writes and then the receiver reads.
It is subject to spelling rules
When we communicate orally, it doesn’t matter if the word “shoe” begins with zo with s. On the other hand, written communication is expected to fully comply with the spelling rules.
It is transmitted in various media
Throughout its history, written communication has been transmitted on various supports. Among the oldest are papyrus and parchment; later the paper was imported from China. Today there are digital media.
can be corrected
Unlike oral language, written communication allows it to be reviewed as many times as necessary; that also means that you can plan what is going to be written.
Types and Examples of Written Communication
Books, magazines, newspapers
Traditional written communication consists of ink printed on a paper support. This is the case of books, magazines, the press, brochures or flyers.
Reports are another type of written communication. They can be used for commercial, educational, legal or scientific purposes.
Next comes simulation data. The page continues afterwards.
/*
Relaxed crystal structure (computed, machine-learned potential, ±0.7 kcal/mol per atom)

### KMn16O32
Space group P2/m (No. 10), 49 atoms in the conventional cell
Cell: a = 9.709 Å, b = 5.707 Å, c = 9.756 Å, β = 90.15 °
K ×1 at 0.0000 0.0000 0.5000
Mn ×2 at 0.6672 0.5000 0.6503
Mn ×2 at 0.6653 0.0000 0.6520
Mn ×2 at 0.8489 0.5000 0.1666
Mn ×2 at 0.8472 0.0000 0.1647
Mn ×4 at 0.1684 0.7498 0.1514
Mn ×4 at 0.3476 0.7498 0.6677
O ×4 at 0.4583 0.7495 0.3393
O ×4 at 0.1639 0.7494 0.9582
O ×2 at 0.9574 0.0000 0.8348
O ×2 at 0.9569 0.5000 0.8367
O ×2 at 0.6686 0.0000 0.4576
O ×2 at 0.6666 0.5000 0.4569
O ×2 at 0.2978 0.5000 0.1572
O ×2 at 0.2982 0.0000 0.1561
O ×2 at 0.3450 0.0000 0.7968
O ×2 at 0.3440 0.5000 0.7964
O ×4 at 0.7978 0.7516 0.6550
O ×4 at 0.8464 0.7516 0.2965
Volume 540.5 Å³ per formula unit, formation energy -2108 kcal/mol

* * *

Crystal structures (calculated, from a machine-learned potential, ±5 kJ/mol per atom)

Ca2CuCl2O2
Space group I4/mmm (No. 139), 14 atoms in the conventional cell
Cell: a = 3.846 Å, c = 14.915 Å
Ca ×4 at 0.5000 0.5000 0.8957
Cu ×2 at 0.0000 0.0000 0.0000
Cl ×4 at 0.5000 0.5000 0.6831
O ×4 at 0.5000 0.0000 0.0000
Volume 110.3 Å³ per formula unit, formation energy -1610 kJ/mol
Same arrangement of atoms: Sr2CuCl2O2, Sr2CoCl2O2, CuPb2Cl2O2, Sr2CoBr2O2

---

Y3Ga2
Space group I4/mcm (No. 140), 80 atoms in the conventional cell
Cell: a = 11.598 Å, c = 14.838 Å
Y ×8 at 0.5000 0.0000 0.1459
Y ×8 at 0.1694 0.6694 0.0000
Y ×32 at 0.5677 0.7031 0.3634
Ga ×4 at 0.5000 0.5000 0.2500
Ga ×4 at 0.0000 0.0000 0.0000
Ga ×8 at 0.1183 0.6183 0.5000
Ga ×16 at 0.1772 0.6772 0.2007
Volume 124.7 Å³ per formula unit, formation energy -309 kJ/mol
Same arrangement of atoms: Sc3Ga2

---

Cs2GeSe3
Space group C2/m (No. 12), 24 atoms in the conventional cell
Cell: a = 14.134 Å, b = 7.322 Å, c = 10.242 Å, β = 124.33 °
Cs ×4 at 0.4165 0.0000 0.6377
Cs ×4 at 0.1992 0.0000 0.8191
Ge ×4 at 0.3837 0.5000 0.8171
Se ×4 at 0.3918 0.5000 0.5997
Se ×4 at 0.2055 0.5000 0.7735
Se ×4 at 0.5000 0.7430 0.0000
Volume 218.8 Å³ per formula unit, formation energy -625 kJ/mol

* * *

Crystal structures (calculated, ±5 kJ/mol per atom)

### CaLu2TiO6
Space group R3 (No. 146), 30 atoms in the conventional cell
Cell: a = 5.506 Å, c = 14.528 Å
Ca ×3 at 0.0000 0.0000 0.0130
Lu ×3 at 0.0000 0.0000 0.2908
Lu ×3 at 0.6667 0.3333 0.1278
Ti ×3 at 0.3333 0.6667 0.1667
O ×9 at 0.0530 0.6550 0.0716
O ×9 at 0.6266 0.6339 0.2288
Volume 127.2 Å³ per formula unit, formation energy -3500 kJ/mol
Same arrangement of atoms: CaY2ZrO6, Mg2MnWO6, Mn2FeNbO6, CaBi2SnO6

### CaLu2ZrO6
Space group C2 (No. 5), 20 atoms in the conventional cell
Cell: a = 6.281 Å, b = 8.970 Å, c = 5.763 Å, β = 114.62 °
Ca ×2 at 0.5000 0.6422 0.5000
Lu ×2 at 0.0000 0.5670 0.0000
Lu ×2 at 0.0000 0.7572 0.5000
Zr ×2 at 0.0000 0.9440 0.0000
O ×4 at 0.6840 0.4451 0.7653
O ×4 at 0.1723 0.7586 0.2430
O ×4 at 0.2400 0.5893 0.7711
Volume 147.6 Å³ per formula unit, formation energy -3561 kJ/mol

### CaLu2S4
Space group Pnma (No. 62), 28 atoms in the conventional cell
Cell: a = 12.719 Å, b = 3.812 Å, c = 12.883 Å
Ca ×4 at 0.8690 0.2500 0.9161
Lu ×4 at 0.6066 0.2500 0.0827
Lu ×4 at 0.6477 0.2500 0.7020
S ×4 at 0.7164 0.2500 0.2615
S ×4 at 0.7587 0.2500 0.5259
S ×4 at 0.9685 0.2500 0.1184
S ×4 at 0.5344 0.2500 0.8815
Volume 156.1 Å³ per formula unit, formation energy -1622 kJ/mol

### CaLu2Te4
Space group P2/m (No. 10), 7 atoms in the conventional cell
Cell: a = 7.337 Å, b = 4.295 Å, c = 7.618 Å, β = 107.76 °
*/
Email has replaced the letter and memorandum as a means of business communication, as they have many advantages. The first of these is immediacy; it is also more economical, since it does not need ink or paper.
Social networks
The most widespread written communication today is found on social networks. We not only find it in tweets or Facebook posts, but also in descriptions and comments on YouTube and Instagram videos.
Letters, notebooks, notebooks
Beyond the use of new technologies, there are still people who write by hand. The letters continue to be a good example, as well as the notes we take in class, captured in notebooks and notebooks. The American writer Paul Auster writes his novels by hand, and then transcribes them on his computer.
Emails. Fax. Telegrams. Advertising/announcements. Traffic signs with text.
Elements of written communication
For the act of written communication to be verified, five elements are required, which are:
The person or device that emits the written message. It can be a person sending a text message, a writer writing a novel, or a computer operating system showing us a dialog box.
It is the person or device that receives and decodes the written message. An Internet search engine reads the search terms that we have entered, in a similar way to how we ourselves read a novel.
It is the content or meaning of written communication. It can be a whole novel, a poem, a simple text like “I’m leaving in 15 minutes” or a single word: “Thank you”.
It is the language in which written communication takes place. It can also be the code with which a programmer communicates with the computer. For written communication to take place, it is essential that both the sender and the receiver use the same code.
It is the physical support through which communication occurs. It can be paper, the mobile or computer screen, or a wall, in the case of a graffiti.
Pasted in at this point: a table of results
GeSb2Te4 polymorphs (calculated, ±7 meV/atom)

A) P1, 222.6 Å³ per formula unit, relative energy 70 meV/atom; a = 6.072 Å, b = 6.090 Å, c = 7.240 Å, α = 66.5 °, β = 66.2 °, γ = 87.4 °
   Ge (0.969, 0.962, 0.030): 3 Te at 2.71–2.86 Å
   Sb (0.455, 0.465, 0.035): 5 Te at 2.81–3.28 Å
   Sb (0.732, 0.222, 0.495): 5 Te at 2.81–3.28 Å
   Te (0.017, 0.532, 0.971): 1 Ge at 2.80 Å, 3 Sb at 2.86–3.28 Å
   Te (0.261, 0.295, 0.499): 3 Sb at 2.81–3.28 Å
   Te (0.516, 0.004, 0.992): 1 Ge at 2.86 Å, 3 Sb at 2.93–3.20 Å
   Te (0.801, 0.770, 0.478): 1 Ge at 2.71 Å, 1 Sb at 2.81 Å
B) R-3m, 201.0 Å³ per formula unit, relative energy 114 meV/atom; a = 4.237 Å, c = 38.782 Å
   Ge (0.333, 0.667, 0.667): 6 Te at 2.93 Å
   Sb (0.333, 0.667, 0.524): 3 Te at 3.01 Å, 3 Sb at 3.09 Å
   Te (0.000, 0.000, 0.570): 3 Sb at 3.01 Å, 3 Te at 3.26 Å
   Te (0.333, 0.667, 0.375): 3 Ge at 2.93 Å, 3 Te at 3.26 Å
C) R3m, 212.7 Å³ per formula unit, relative energy 6 meV/atom; a = 4.185 Å, c = 42.069 Å
   Ge (0.000, 0.000, 0.614): 3 Te at 2.80 Å
   Sb (0.667, 0.333, 0.467): 6 Te at 2.97–3.16 Å
   Sb (0.000, 0.000, 0.372): 6 Te at 2.99–3.12 Å
   Te (0.000, 0.000, 0.508): 3 Sb at 2.97 Å
   Te (0.333, 0.667, 0.419): 6 Sb at 3.12–3.16 Å
   Te (0.333, 0.667, 0.664): 3 Sb at 2.99 Å
   Te (0.667, 0.333, 0.580): 3 Ge at 2.80 Å
D) R3m, 210.0 Å³ per formula unit, relative energy 0 meV/atom; a = 4.207 Å, c = 41.097 Å
   Ge (0.333, 0.667, 0.096): 3 Te at 2.81 Å
   Sb (0.333, 0.667, 0.239): 6 Te at 2.97–3.17 Å
   Sb (0.000, 0.000, 0.003): 6 Te at 2.99–3.12 Å
   Te (0.000, 0.000, 0.130): 3 Ge at 2.81 Å
   Te (0.667, 0.333, 0.197): 3 Sb at 2.97 Å
   Te (0.000, 0.000, 0.289): 6 Sb at 3.12–3.17 Å
   Te (0.667, 0.333, 0.045): 3 Sb at 2.99 Å

---

Coordination of Ge by Te alone, 120 crystal sites

neighbours  share
3           45%
4           37%
5           7%
6           12%

---

LiHTeO4 polymorphs (±1.1 kcal/mol)

a) P2_1/m, 66.9 Å³ per formula unit, relative energy 0.0 kcal/mol; a = 4.596 Å, b = 5.919 Å, c = 4.926 Å, β = 93.1 °
   Li (0.000, 0.000, 0.000): 6 O at 2.04–2.23 Å
   Te (0.521, 0.750, 0.519): 6 O at 1.83–1.98 Å
   H (0.554, 0.250, 0.956): 1 O at 1.00 Å
   O (0.711, 0.250, 0.824): 1 H at 1.00 Å, 1 Te at 1.95 Å, 2 Li at 2.14 Å
   O (0.737, 0.750, 0.842): 1 Te at 1.83 Å, 2 Li at 2.04 Å
   O (0.729, 0.007, 0.363): 2 Te at 1.95–1.98 Å, 1 Li at 2.23 Å

b) Pm, 67.0 Å³ per formula unit, relative energy 0.2 kcal/mol; a = 4.591 Å, b = 2.967 Å, c = 4.922 Å, β = 92.7 °
   Li (0.459, 0.000, 0.473): 6 O at 1.99–2.30 Å
   Te (0.001, 0.500, 0.992): 6 O at 1.83–1.96 Å
   H (0.925, 0.500, 0.518): 1 O at 1.00 Å
   O (0.768, 0.500, 0.652): 1 H at 1.00 Å, 1 Te at 1.94 Å, 2 Li at 2.21 Å
   O (0.760, 0.000, 0.114): 2 Te at 1.96 Å, 1 Li at 2.30 Å
   O (0.219, 0.000, 0.837): 2 Te at 1.96 Å, 1 Li at 2.15 Å
   O (0.215, 0.500, 0.315): 1 Te at 1.83 Å, 2 Li at 1.99 Å
-- end --
Importance of written communication
It made possible the development of trade
Pasted in at this point: numbers from a calculation
# Lowest-energy products of mixtures of solids, 0 K (computed)

TlCl3 + CeCl3: no products of lower energy found

CdBr2 + PdBr2: no products of lower energy found

CdSe + CeSe2: no products of lower energy found

---

# TlCuCl3 polymorphs (±3 kJ/mol)

a) Pm-3m, 109.7 Å³ per formula unit, energy above the lowest 21.1 kJ/mol
   Tl: 12 Cl at 3.39 Å
   Cu: 6 Cl at 2.39 Å
   Cl: 2 Cu at 2.39 Å, 4 Tl at 3.39 Å

b) P2_1/c, 119.8 Å³ per formula unit, energy above the lowest 0.0 kJ/mol
   Tl: 8 Cl at 3.10–3.40 Å
   Cu: 5 Cl at 2.26–2.82 Å
   Cl: 1 Cu at 2.26 Å, 4 Tl at 3.10–3.40 Å
   Cl: 2 Cu at 2.29–2.82 Å, 3 Tl at 3.18–3.26 Å
   Cl: 2 Cu at 2.31 Å, 1 Tl at 3.34 Å

---

# Lowest-energy products of mixtures of solids, 0 K

TlCl3 + PrCl3: no products of lower energy found
PrCl3 + Ni: no products of lower energy found
In2O3 + Pm2O3: no products of lower energy found
Sb2Se3 + 2 Bi = 2 Sb + Bi2Se3   -3 ± 6 kcal/mol
PbSe2 + 4 Cs = Pb + 2 Cs2Se   -156 ± 6 kcal/mol
Sb2O3 + HfO2: no products of lower energy found
3 TaF5 + 5 Ho = 3 Ta + 5 HoF3   -656 ± 10 kcal/mol
Nd2O3 + 2 GeO2 = Nd2Ge2O7   -31 ± 4 kcal/mol
ZrS2 + Ir2S3: no products of lower energy found
Eu2S3 + Tm = 2 EuS + TmS   -100 ± 5 kcal/mol

---

TlCl + Ru: no products of lower energy found

2 BeO + SiO2 ⟶ Be2SiO4
Formation energies (kcal/mol): BeO -146; SiO2 -220; Be2SiO4 -515.
ΔE = 1×(-515) − 2×(-146) − 1×(-220) = -3 ± 3 kcal/mol

In2O3 + CoO: no products of lower energy found


Lowest-energy products of mixtures of solids, 0 K (computed, from a machine-learned potential)

Mg3N2 + YN: no products of lower energy found
LaN + DyN: no products of lower energy found

MnSe + La2Se3: no products of lower energy found
SrSe + PuSe2: no products of lower energy found


# Relaxed crystal structures (computed, machine-learned potential, ±0.03 eV/atom)

NaTlTi2O6
Space group P1 (No. 1), 10 atoms in the conventional cell
Cell: a = 5.300 Å, b = 5.369 Å, c = 5.371 Å, α = 89.62 °, β = 60.55 °, γ = 60.52 °
Na ×1 at 0.9575 0.0297 0.0263; neighbours 11 O at 2.24–2.99 Å
Ti ×1 at 0.4396 0.7923 0.2657; neighbours 6 O at 1.85–2.11 Å
Ti ×1 at 0.4353 0.2736 0.7861; neighbours 6 O at 1.87–2.04 Å
Tl ×1 at 0.9215 0.5301 0.5296; neighbours 10 O at 2.11–3.12 Å
O ×1 at 0.9562 0.0912 0.4811; neighbours 2 Ti at 1.88–2.04 Å, 2 Tl at 2.28–3.11 Å, 2 Na at 2.46–2.95 Å
O ×1 at 0.9573 0.4763 0.0907; neighbours 2 Ti at 1.87–2.05 Å, 2 Tl at 2.28–3.11 Å, 2 Na at 2.42–2.99 Å
O ×1 at 0.5428 0.0186 0.0213; neighbours 2 Ti at 1.85–1.93 Å, 1 Na at 2.24 Å, 2 Tl at 2.75–2.86 Å
O ×1 at 0.3269 0.5207 0.5254; neighbours 2 Ti at 2.02–2.11 Å, 1 Tl at 2.11 Å, 2 Na at 2.81–2.86 Å
O ×1 at 0.4762 0.5656 0.9597; neighbours 2 Ti at 1.92–1.98 Å, 2 Tl at 2.27–3.12 Å, 2 Na at 2.49–2.93 Å
O ×1 at 0.4805 0.9549 0.5673; neighbours 2 Ti at 1.93–2.00 Å, 1 Tl at 2.24 Å, 2 Na at 2.47–2.96 Å
Volume 110.1 Å³ per formula unit, formation energy -2.483 eV/atom

NaTmTi2O6
Space group Pmn2_1 (No. 31), 20 atoms in the conventional cell
Cell: a = 7.511 Å, b = 5.457 Å, c = 5.243 Å
Na ×2 at 0.0000 0.7159 0.4962; neighbours 9 O at 2.24–3.04 Å
Tm ×2 at 0.0000 0.1773 0.0166; neighbours 9 O at 2.24–3.12 Å
Ti ×4 at 0.7471 0.2656 0.5139; neighbours 6 O at 1.88–2.09 Å
O ×4 at 0.8037 0.4416 0.1869; neighbours 2 Ti at 1.88–2.01 Å, 1 Tm at 2.25 Å, 2 Na at 2.64–2.65 Å
O ×4 at 0.2090 0.9605 0.2814; neighbours 2 Ti at 1.89–2.09 Å, 1 Na at 2.35 Å, 2 Tm at 2.41–2.62 Å
O ×2 at 0.0000 0.7764 0.9196; neighbours 2 Ti at 1.93 Å, 2 Na at 2.24–3.04 Å, 1 Tm at 2.25 Å
The page goes on here.
Writing was originally invented as a way of recording business transactions, at a time (4000 BC) when these were already too numerous to trust to memory. Writing made possible the growth of trade and the development of civilization.
Increased human knowledge
By being recorded on papyri and scrolls (ancient great-grandparents of today’s paper), knowledge could be preserved and passed on to the next generation. In this way the knowledge of humanity began to grow. Schools and universities could count on books.
It allowed the organization of large-scale societies
Writing made it possible to write penal codes, marriage and business contracts, wills, business records, among other documents that are essential for the functioning of large-scale civilizations, such as the ancient Babylonian Empire.
It allowed the birth of literature
Written communication is the raw material of one of the main fine arts: literature. Writing established narrative and poetic styles that were transformed and perfected over the centuries.
It allowed the development of computing
Programming codes and algorithms are forms of written communication that tell the computer how to act under certain circumstances.
increase culture
Written communication allows the accumulation and storage of knowledge. To the extent that what has already been written is read, knowledge in any field also increases, be it historical, scientific, social, artistic, cultural or literary.
Advantages of written communication
Preserve the information
With writing, a greater amount of information can be preserved than that supported by human memory and for a much longer time than a person’s lifetime. Thus, complex knowledge can be passed from one generation to another.
favors accuracy
While oral communication is always a bit improvised, since we express ideas as they arise, writing allows us to think through an idea before expressing it, which gives it accuracy.
Enables the existence of authoritative documents
«Words are carried away by the wind,» says a saying. Which means they are easily forgotten. On the other hand, the agreements that are recorded in writing (contracts) remain, therefore they generate commitment and provide a basis for future claims, if necessary.
Valid criminal evidence is considered
During a criminal trial, written texts are considered important evidence. For example, some text messages can be evidence of sexual harassment; an internal memo can show illegal conduct in a company.
Allows communication in time and space
Writing allows us to communicate with someone who is far away not only in space (via email or instant message), but also in time: we still read the great novels of the 19th century and study the jurisprudence of the Roman Empire.
oral communication
It is one that takes place through the voice and words. For two people to communicate in this way, a shared code and a physical medium are needed.
The code is the language in which it is spoken. All people need to know it for communication to be effective. The physical medium can be the telephone, a videoconference or simply the air.
(2010). Writing. Britannica Student Encyclopedia. Vol. 15. Editorial team (2021). Written communication: definition, advantages and disadvantages. Taken from indeed.com. Havelock, E. (1996). The muse learns to write. Paidos: Buenos Aires. Writing (2020). Written Communication. Taken from todosobrecomunicacion.com.